Copy the lines below from the one with "FeBr2" on.

<<<
Lowest-energy products of mixtures of solids, 0 K (computed)

LaF3 + Tb: no products of lower energy found
PrN + Ca3N2: no products of lower energy found
Y2Se3 + Tb2Se3: no products of lower energy found
6 PbS + 4 In -> 5 Pb + 2 InS + PbIn2S4   -37 ± 13 kcal/mol
H2O + Rh: no products of lower energy found
MoF6 + 2 In -> Mo + 2 InF3   -119 ± 4 kcal/mol
ZrTe2 + 2 Sr -> Zr + 2 SrTe   -115 ± 4 kcal/mol
AsF3 + CdF2: no products of lower energy found


Ac2S3 + Pb: no products of lower energy found
NiTe + BaTe: no products of lower energy found
KF + Be: no products of lower energy found
FeBr2 + BaBr2: no products of lower energy found


IrCl3 + PaCl5: no products of lower energy found

SbF5 + 5 Rb → Sb + 5 RbF
Formation energies (eV): SbF5 -13.962; Rb 0.000; Sb 0.000; RbF -5.779.
ΔE = 1×(0.000) + 5×(-5.779) − 1×(-13.962) − 5×(0.000) ≈ -14.93 ± 0.2 eV

XeF2 + EuF3: no products of lower energy found

PrF3 + Gd: no products of lower energy found

K2O + Pm2O3: no products of lower energy found

Np2O5 + Sm2O3: no products of lower energy found


Sc2Te3 + MnTe: no products of lower energy found

SbF3 + W: no products of lower energy found

K2Se + 5 Cr2Se3 -> 2 KCr5Se8
Formation energies (kcal/mol): K2Se −88.6; Cr2Se3 −83.4; KCr5Se8 −272.8.
ΔE = 2×(−272.8) − 1×(−88.6) − 5×(−83.4) ≈ −40 ± 19 kcal/mol

ThCl4 + Ag: no products of lower energy found
>>>

FeBr2 + BaBr2: no products of lower energy found


IrCl3 + PaCl5: no products of lower energy found

SbF5 + 5 Rb → Sb + 5 RbF
Formation energies (eV): SbF5 -13.962; Rb 0.000; Sb 0.000; RbF -5.779.
ΔE = 1×(0.000) + 5×(-5.779) − 1×(-13.962) − 5×(0.000) ≈ -14.93 ± 0.2 eV

XeF2 + EuF3: no products of lower energy found

PrF3 + Gd: no products of lower energy found

K2O + Pm2O3: no products of lower energy found

Np2O5 + Sm2O3: no products of lower energy found


Sc2Te3 + MnTe: no products of lower energy found

SbF3 + W: no products of lower energy found

K2Se + 5 Cr2Se3 -> 2 KCr5Se8
Formation energies (kcal/mol): K2Se −88.6; Cr2Se3 −83.4; KCr5Se8 −272.8.
ΔE = 2×(−272.8) − 1×(−88.6) − 5×(−83.4) ≈ −40 ± 19 kcal/mol

ThCl4 + Ag: no products of lower energy found